Health & Physical Education
Health and Physical Education (HAPE) is delivered to all students in Years 7 – 10 at Bridgetown High School, with the West Australian Curriculum being delivered in HAPE through single sex classes.
As part of this program, the school employees a large number of outside agencies to give students the most up to date education.
Bridgetown High School has a long standing relationship with SDERA (School Drug Education and Road Aware), and as a part of this we are a CHAT school (Changing Health Acting Together).
Bridgetown High School also undertakes programmes from Keys for Life, Drug and Alcohol Aware, Protective Behaviours, Sexual Health Education, Smarter than Smoking, Mind Matters, Beyond Blue, Black Dog , Diabetes Institute and Asthma W.A.
Students also conduct yearly fitness testing as a part of their Health Program.
Physical Education

In Years 7 and 8 students cover a wide range of sports including Football, Soccer, Indoor Cricket, Basketball, Netball, Lacrosse, Volleyball and Pilates.
Year 9 and 10 students get to choose from Girls only PE and Boys only PE, which also covers a wide range of sports and their associated skills. In first term all PE classes study swimming, in preparation for our maximum participation swimming carnival which is held at the Bridgetown Leisure Centre.
At the start of term 3. Year 9 and 10 students prepare for Country Week. Bridgetown High School has been involved in District High School Country Week for the 19 years it has existed. We are highly competitive in the state wide competition, regularly winning trophies in Basketball, Netball and Football.
In term 4 students study Athletics covering track and field events including shot put, discus, javelin, long jump, and short and long distance running. With the carnival being held in term 4 it is one of the most coveted events on the calendar, with students eager to beat very long standing school records.
Students can also take part in a number of district sporting carnivals during the year including Netball, Basketball, Football, Cricket and Cross Country. Our students are also involved in a number of primary school carnivals where they are given an opportunity to umpire, coach and coordinate younger students.
Through Physical Education the school makes strong connections with many of the sporting clubs in town including the Tennis, Bowling and Golf clubs as well as Netball, Basketball and Football Associations.
We are grateful for the community support we receive at all levels with PE at the school.
Physical Recreation
At Bridgetown High School we offer our students a co-educational physical education option for Years 9-10. Physical Recreation is a subject that focuses on seasonal sporting pursuits and team games with strong emphases on participation, team work and sportsmanship. We utilise sports facilities in the community and encourage our students to join some of the clubs we visit and gain exposure to. Where available club members and representatives in the community volunteer their time to assist in providing a technical and enjoyable experience for all Physical Recreation students.

# Task
Which lines further on have "with" in them? List them unchanged.

# Data
<<<
Dissociation curves of NC(=O)[C@@H](O)S and acetonitrile, CC#N, S···C (calculated, gas phase, molecules kept rigid in the shapes that they have in contact, zero with the same shapes far apart, ±0.4 kJ/mol)

distance (Å),interaction energy (kJ/mol)
3.11,-25
3.31,-33
3.51,-36
3.71,-34
3.91,-31
4.21,-26
4.51,-21
5.01,-14
5.51,-10
6.51,-5
7.51,-3
9.51,-1
>>>

# Answer
Dissociation curves of NC(=O)[C@@H](O)S and acetonitrile, CC#N, S···C (calculated, gas phase, molecules kept rigid in the shapes that they have in contact, zero with the same shapes far apart, ±0.4 kJ/mol)